Matching Exercises: Off the Page

If you’re a kid who can’t sit still, you get into a lot of trouble in elementary school. Kids like that often drop out, or fail to graduate with the classes and grades required for further training. To catch themselves up, they come back to adult literacy, ABE and GED programs, but they are still people who have a hard time sitting still!

Unfortunately for them, and for us who teach them, the cheapest and most readily available material for adult students often requires a lot of sitting still in front of a workbook of some kind or in front of a screen.

However, almost any activity for skills practice can be turned into something that has a physical component, with a little imagination. I’ve written about some examples with human digits and the number line and reading on your feet.

Matching Exercises

Any matching question is ripe for conversion into a physical exercise. Some examples: words to be matched with their definitions; words to be matched with their opposites; equivalent fractions; names of characters in a story to be matched with words that show their relationship to other characters (e.g., “George” to be matched with “Marian’s father”).

It’s easy to do:

  1. Enlarge the items to be matched.
  2. Cut them apart.
  3. Give one item to each student.
  4. Ask students to move around the room, looking for their match.
  5. When all have found a match, ask each pair to read their items to the whole group.

You will have to do a little juggling as you give out the items, to make sure that everyone gets one item that will match up with someone else’s. Always a last-minute decision, depending on how many people are there that day.

Like matching exercises on a page or a screen, if you make a mistake early on, everything gets messed up. So if most people have matched themselves up, but two or more people cannot find a match, that is a sign that some people who are paired up are not correctly matched. Ask everyone who is matched to split up, and start again.

Watch what happens as people look for their match: movement, talking, comparing, asking, explaining. All of the advantages of social learning.  You get to watch where people are sure of themselves, where they are making mistakes, and what their strategies are.

All of this, and no marking!

9 thoughts on “Matching Exercises: Off the Page

  1. Pingback: A Restless Student Settles | Working in Adult Literacy

  2. Pingback: Resistance Live | Working in Adult Literacy

  3. I think a lot of teachers convince themselves it will take more time to do anything that gets everyone up and moving. And it does but for a similar increase in learning. And there’s the rub. If those who are not good at whatever you are matching – say recognizing a complete sentence – do it the-getting-up-and-moving-around way – they have more time to think about the problem, more ability to focus because their bodies are moving and more reason to bother because they are interacting with their peers. And if they are a different type of learner – say kinesthetic – this may be the only way they will learn this stuff.

    Then everyone goes back to their seat – woken up at the least. So maybe the time was worth it?

    How I wish I had had the energy to think each class activity through this thoroughly! Great post.

    • You remind me, Evelyn, to write about resistance. I think teachers think that social and physical learning activities take too much time, but even more, I think we are reluctant, or don’t know how, to deal with the resistance adult students make to activities that ask them to get up and move around. When we don’t deal with the resistance, it can be overwhelming.

      • Sometimes a solid, “Yeah, yeah, quit your complaining and get off your butts,” works. Or, “Hey, if I have to stand up, so do you.” Of course, I work with men in a jail, so I probably have more leeway in some respects. 🙂

        • I see the smiley attached to your reply, so I’m treading a bit cautiously here.
          For sure that teasing tone often comes out between teachers and students who have a good relationship with each other. I’m always cautious about keeping to my rule of “Pass if you want to.”

          • Oh yes, I do try to be careful who gets the “kick in the butt” approach (which is, as you note, followed by a smile. I make a lousy mean person. And of course, I do allow the “pass” for those who want it, or I try to get them some assistance. I don’t want to embarrass or discourage anyone! It’s usually the quiet and/or beginning students who need to know they won’t be embarrassed and can get more help. Tutors are especially useful in these cases.

  4. I am ALWAYS looking for new ways to get students up and moving, especially my afternoon class which has less energy than my morning class. I look online for ideas all the time, but anything you can recommend is highly appreciated! I am going to do the matching game tomorrow.

love to hear your ideas or experiences!

[Request]
Write out the line below that has "COc1cccc(O[C](C)C(N)=O)c1".

[Material]
# Computed electron affinities of radicals (gas phase, 298.15 K, from a machine-learned potential, ±0.03 eV)

| radical | anion | electron affinity (eV) |
| --- | --- | --- |
| COc1cccc(O[C](C)C(N)=O)c1 | COc1cccc(O[C-](C)C(N)=O)c1 | 1.573 |
| COc1cccc(OC(C)C([NH])=O)c1 | COc1cccc(OC(C)C([NH-])=O)c1 | 3.305 |

-----

Computed enthalpies of isomers (isolated molecules, 298.15 K)

C11H9F3O (±3 kJ/mol):

isomer: relative enthalpy (kJ/mol)
FC(F)(F)OC#CCCc1ccccc1: 94.1
O=C[C@H](/C=C/C(F)F)c1ccc(F)cc1: 0.0
Cc1ccc(C#CCOC(F)(F)F)cc1: 29.9

C19H28N2O2S (±1.4 kJ/mol):

CS[C@H]1N[C@H]2CCCN[C@@H]2[C@H](CCO)[C@H]1CC(=O)c1ccccc1: 17.4
CS[C@H]1N[C@@H]2CCCN[C@H]2[C@H](CCO)[C@H]1CC(=O)c1ccccc1: 0.0
CS[C@H]1N[C@H]2CCCN[C@@H]2[C@H](CCO)[C@@H]1CC(=O)c1ccccc1: 36.4
CS[C@H]1N[C@H]2CCCN[C@@H]2[C@@H](CCO)[C@@H]1CC(=O)c1ccccc1: 2.5

C4H9NO2 (±0.7 kJ/mol):

C/[N+]([O-])=C/CCO: 0.0
C/[N+]([O-])=C\CCO: 28.1

C11H16OSi (±2 kJ/mol):

C[Si](C)(C)[C@H](C=O)c1ccccc1: 14.7
C[Si](C)(C)Cc1cccc(C=O)c1: 0.0

C9H14O2 (±0.9 kJ/mol):

C=C(O)CO/C=C/C1CCC1: 0.0
C=C(O)CO/C=C\C1CCC1: 3.0

C10H16O2S (±1 kJ/mol):

CC#C[C@@H]1CC[C@@H](S(C)(=O)=O)CC1: 1.3
CC#C[C@@H]1CC[C@H](S(C)(=O)=O)CC1: 0.0

C9H13NO (±0.9 kJ/mol):

CC#CC/C(=N/O)C1CCC1: 3.5
CC#CC/C(=N\O)C1CCC1: 0.0

C4H10O4Si (±1.7 kJ/mol):

CO[SiH2]OCC(=O)OC: 51.7
O=C(O)C[C@H](O)[C@@H](O)[SiH3]: 215.6
O=C(O)[SiH2]OCCCO: 129.2
CO[SiH2]OCCC(=O)O: 0.0
O=C(O)CO[SiH2]CCO: 104.7
COCCO[SiH2]C(=O)O: 169.4

[Reply]
| COc1cccc(O[C](C)C(N)=O)c1 | COc1cccc(O[C-](C)C(N)=O)c1 | 1.573 |